Hi all,
I’ve got a little problem, when I’m trying to reference a variable from another blueprint runtime (the blueprint I’m referencing is the actor, and this is a progressbar on the hud) it can’t get it’s value. When I ask it’s value it shows it is equal to 0.
There are no errors, no warnings(in the designer and runtime both), the only thing I see is that the value does not change, it changes in the original blueprint, but this cannot get it’s value. That’s really strange, I never had this problem before.
Here’s my blueprint:
Thank you for your quick reply, but what do i connect to the object parameter? I’m referencing a blueprint actor that contains only a light (which places trace lines but that’s not important).
Unrelated to the page above, a table of results:
____________
Crystal structures (calculated, from a machine-learned potential, ±0.07 eV per atom)

### CuO
Space group Cccm (No. 66), 8 atoms in the conventional cell
Cell: a = 3.748 Å, b = 4.378 Å, c = 5.158 Å
Cu ×4 at 0.2500 0.2500 0.0000; neighbours 4 O at 1.93 Å
O ×4 at 0.5000 0.0000 0.2500; neighbours 4 Cu at 1.93 Å
Volume 21.2 Å³ per formula unit, formation energy -1.61 eV per formula unit

---

### ThRhSi3
Space group I4mm (No. 107), 10 atoms in the conventional cell
Cell: a = 4.245 Å, c = 9.595 Å
Th ×2 at 0.0000 0.0000 0.9989; neighbours 13 Si at 3.11–3.92 Å, 5 Rh at 3.32–3.35 Å, 4 Th at 4.25 Å
Si ×2 at 0.0000 0.0000 0.5902; neighbours 1 Rh at 2.36 Å, 4 Si at 2.54 Å, 5 Th at 3.13–3.92 Å
Si ×4 at 0.5000 0.0000 0.7362; neighbours 2 Rh at 2.36 Å, 2 Si at 2.54 Å, 4 Th at 3.11–3.30 Å
Rh ×2 at 0.5000 0.5000 0.8447; neighbours 5 Si at 2.36 Å, 5 Th at 3.32–3.35 Å
Volume 86.5 Å³ per formula unit, formation energy -4.10 eV per formula unit

---

### BeLa3CrS7
Space group P6_3 (No. 173), 24 atoms in the conventional cell
Cell: a = 10.074 Å, c = 5.940 Å
La ×6 at 0.2467 0.3901 0.7612; neighbours 8 S at 2.78–3.58 Å
Be ×2 at 0.3333 0.6667 0.3475; neighbours 4 S at 2.08–2.12 Å
Cr ×2 at 0.0000 0.0000 0.9699; neighbours 6 S at 2.42–2.44 Å
S ×6 at 0.1375 0.2179 0.2161; neighbours 2 Cr at 2.42–2.44 Å, 4 La at 3.00–3.58 Å
S ×6 at 0.1097 0.5205 0.4738; neighbours 1 Be at 2.12 Å, 3 La at 2.78–2.94 Å
S ×2 at 0.3333 0.6667 0.9975; neighbours 1 Be at 2.08 Å, 3 La at 2.84 Å
Volume 261.0 Å³ per formula unit, formation energy -23.29 eV per formula unit

---

### SrNi2As2
Space group I4/mmm (No. 139), 10 atoms in the conventional cell
Cell: a = 4.129 Å, c = 10.196 Å
Sr ×2 at 0.5000 0.5000 0.5000; neighbours 10 As at 3.23–3.72 Å, 8 Ni at 3.28 Å, 4 Sr at 4.13 Å
Ni ×4 at 0.0000 0.5000 0.2500; neighbours 4 As at 2.38 Å, 4 Ni at 2.92 Å, 4 Sr at 3.28 Å
As ×4 at 0.5000 0.5000 0.1349; neighbours 4 Ni at 2.38 Å, 1 As at 2.75 Å, 5 Sr at 3.23–3.72 Å
Volume 86.9 Å³ per formula unit, formation energy -3.77 eV per formula unit

---

### Y2Ti2O7
Space group C2/m (No. 12), 176 atoms in the conventional cell
Cell: a = 12.394 Å, b = 7.071 Å, c = 23.701 Å, β = 100.39 °
Y ×8 at 0.0044 0.7456 0.7502; neighbours 8 O at 2.21–2.59 Å
Y ×4 at 0.7564 0.0000 0.7499; neighbours 8 O at 2.17–2.52 Å
Y ×4 at 0.1473 0.0000 0.8753; neighbours 7 O at 2.12–2.50 Å
Y ×4 at 0.7500 0.2500 0.0000; neighbours 8 O at 2.29–2.62 Å
Y ×2 at 0.0000 0.5000 0.0000; neighbours 8 O at 2.13–2.88 Å
Y ×4 at 0.7500 0.7500 0.5000; neighbours 8 O at 2.18–2.47 Å
Y ×4 at 0.8777 0.0000 0.6250; neighbours 8 O at 2.17–2.48 Å
Y ×2 at 0.0000 0.0000 0.5000; neighbours 8 O at 2.19–2.46 Å
Ti ×4 at 0.1351 0.5000 0.8765; neighbours 6 O at 1.86–2.05 Å
Ti ×8 at 0.8822 0.2496 0.8731; neighbours 6 O at 1.87–2.06 Å
Ti ×2 at 0.0000 0.0000 0.0000; neighbours 6 O at 1.95–2.02 Å
Ti ×4 at 0.1223 0.5000 0.3759; neighbours 6 O at 1.93–2.00 Å
Ti ×4 at 0.2494 0.5000 0.2530; neighbours 6 O at 1.92–2.06 Å
Ti ×8 at 0.3729 0.2496 0.3757; neighbours 6 O at 1.93–1.98 Å
Ti ×2 at 0.5000 0.0000 0.5000; neighbours 6 O at 1.94–1.96 Å
O ×4 at 0.1104 0.5000 0.7891; neighbours 1 Ti at 2.04 Å, 3 Y at 2.18–2.27 Å
O ×8 at 0.7287 0.7938 0.8929; neighbours 2 Ti at 1.86–2.06 Å, 2 Y at 2.31–2.52 Å
O ×4 at 0.1131 0.0000 0.7844; neighbours 1 Ti at 2.06 Å, 3 Y at 2.12–2.31 Å
O ×8 at 0.8265 0.7027 0.7915; neighbours 2 Ti at 1.92–1.96 Å, 2 Y at 2.42–2.59 Å
O ×4 at 0.8560 0.5000 0.0375; neighbours 1 Ti at 2.02 Å, 3 Y at 2.13–2.29 Å
____________
(end of the data)
Now i have no idea, i tried casting with no success, no errors runtime, no errors while compiling, but the value still remains 0. Any helps would be greatly appreciated.
[numbers from a calculation, not part of this page]
Lowest-energy products of mixtures of solids, 0 K (calculated)

RuCl3 + Ga = Ru + GaCl3   -265 ± 10 kJ/mol
WSe2 + 2 Cd = W + 2 CdSe   -107 ± 18 kJ/mol
GdBr3 + PaBr5: no products of lower energy found
MnBr2 + Cu: no products of lower energy found
14 NiS + 7 W = 2 Ni3S2 + 2 WNi4 + 5 WS2   -544 ± 120 kJ/mol
PbSe + PtSe2: no products of lower energy found
2 CoBr2 + Th = 2 Co + ThBr4   -541 ± 13 kJ/mol
CaCl2 + PrCl3: no products of lower energy found

* * *

Relaxed crystal structures (calculated, ±3 kJ/mol per atom)

MgMn8O8F8
Space group P1 (No. 1), 25 atoms in the conventional cell
Cell: a = 4.654 Å, b = 4.849 Å, c = 12.204 Å, α = 89.78 °, β = 89.95 °, γ = 89.88 °
Mg ×1 at 0.9892 0.5062 0.4972; neighbours 3 F at 1.86–2.02 Å, 3 O at 1.93–2.13 Å
Mn ×1 at 0.9897 0.9405 0.0018; neighbours 3 O at 1.84–1.98 Å, 3 F at 2.03–2.20 Å
Mn ×1 at 0.0374 0.0015 0.2441; neighbours 3 O at 1.87–1.98 Å, 3 F at 2.01–2.36 Å
Mn ×1 at 0.9311 0.9885 0.5006; neighbours 3 O at 2.03–2.15 Å, 3 F at 2.07–2.15 Å
Mn ×1 at 0.0646 0.0072 0.7562; neighbours 3 O at 2.05–2.14 Å, 3 F at 2.13–2.47 Å
Mn ×1 at 0.4702 0.5500 0.6351; neighbours 3 O at 1.84–1.99 Å, 3 F at 2.03–2.36 Å
Mn ×1 at 0.5386 0.4409 0.1229; neighbours 3 O at 1.89–1.97 Å, 3 F at 2.04–2.20 Å
Mn ×1 at 0.4660 0.5335 0.3620; neighbours 3 O at 1.87–1.93 Å, 3 F at 2.06–2.24 Å
Mn ×1 at 0.4918 0.5111 0.8806; neighbours 3 O at 1.91 Å, 3 F at 2.01–2.20 Å
O ×1 at 0.1494 0.7711 0.3714; neighbours 3 Mn at 1.87–2.15 Å, 1 Mg at 2.13 Å
O ×1 at 0.1402 0.7574 0.6145; neighbours 3 Mn at 1.85–2.14 Å, 1 Mg at 2.01 Å
O ×1 at 0.1861 0.7738 0.8889; neighbours 3 Mn at 1.84–2.05 Å
O ×1 at 0.3408 0.2868 0.2499; neighbours 3 Mn at 1.91–1.98 Å
O ×1 at 0.3364 0.3468 0.7522; neighbours 3 Mn at 1.84–2.08 Å
O ×1 at 0.6901 0.6518 0.0064; neighbours 3 Mn at 1.89–1.98 Å
O ×1 at 0.6221 0.6929 0.4936; neighbours 3 Mn at 1.93–2.03 Å, 1 Mg at 1.93 Å
O ×1 at 0.8425 0.1586 0.1255; neighbours 3 Mn at 1.87–1.97 Å
F ×1 at 0.2277 0.7374 0.1294; neighbours 3 Mn at 2.04–2.15 Å
F ×1 at 0.3005 0.2331 0.0027; neighbours 3 Mn at 2.03–2.20 Å
F ×1 at 0.2966 0.2590 0.4952; neighbours 1 Mg at 1.86 Å, 3 Mn at 2.15–2.36 Å
F ×1 at 0.7148 0.7271 0.2451; neighbours 3 Mn at 2.01–2.20 Å
F ×1 at 0.6771 0.7737 0.7514; neighbours 3 Mn at 2.03–2.20 Å
F ×1 at 0.8112 0.2720 0.3794; neighbours 1 Mg at 2.02 Å, 3 Mn at 2.06–2.36 Å
F ×1 at 0.8058 0.2784 0.6151; neighbours 1 Mg at 2.00 Å, 3 Mn at 2.06–2.47 Å
F ×1 at 0.7967 0.2171 0.8786; neighbours 3 Mn at 2.01–2.20 Å
Volume 275.4 Å³ per formula unit, formation energy -5687 kJ/mol

---

MgMn6O8F4
Space group P1 (No. 1), 19 atoms in the conventional cell
Cell: a = 5.068 Å, b = 5.638 Å, c = 7.497 Å, α = 81.97 °, β = 88.29 °, γ = 88.36 °
Mg ×1 at 0.5023 0.5161 0.4995; neighbours 2 F at 1.95–2.01 Å, 4 O at 1.95–2.08 Å
Mn ×1 at 0.4958 0.5181 0.0179; neighbours 4 O at 2.00–2.49 Å, 2 F at 2.12–2.26 Å
Mn ×1 at 0.5131 0.8987 0.6904; neighbours 4 O at 1.85–1.99 Å, 1 F at 2.04 Å, 1 Mn at 2.80 Å
Mn ×1 at 0.4967 0.1346 0.3368; neighbours 4 O at 1.87–2.38 Å, 2 F at 1.95–2.22 Å, 1 Mn at 2.80 Å
Mn ×1 at 0.0054 0.3064 0.6751; neighbours 4 O at 1.86–2.08 Å, 2 F at 2.04–2.39 Å, 1 Mn at 2.75 Å
Mn ×1 at 0.9976 0.6322 0.3150; neighbours 4 O at 1.83–2.45 Å, 2 F at 1.99–2.09 Å
Mn ×1 at 0.0148 0.9840 0.9869; neighbours 4 O at 1.81–1.95 Å, 2 F at 2.01–2.13 Å, 1 Mn at 2.75 Å
O ×1 at 0.8359 0.3605 0.4407; neighbours 3 Mn at 1.88–2.38 Å, 1 Mg at 1.95 Å
O ×1 at 0.8425 0.0235 0.7769; neighbours 3 Mn at 1.81–1.99 Å
And by the way i sat a breakpoint and the value doesn’t change, so the error is not with the progressbar, it’s with the blueprint itself, i mean the binding. The blueprint I’m calling the variable from is working correctly, giving the value I specified for it. But this one doesn’t do anything. Thanks in advice
It’s pretty clear that something goes wrong in the Cast To MyHUD1 nodes. If you have a look at the Compiler Results, you’ll probably find a warning that “casting will always fail” or something along those lines.
What this means is that the GetHUD either returns nothing or a different HUD class than your own one.
Pasted in at this point: simulation data
~~~
## Polymorphs of Na3TiF6 (calculated, from a machine-learned potential, ±1.5 kcal/mol)

1) P2_1/c, 125.1 Å³ per formula unit, relative energy 0.0 kcal/mol; a = 5.506 Å, b = 5.700 Å, c = 9.591 Å, β = 123.8 °
   Na (0.500, 0.500, 0.500): 6 F at 2.19–2.31 Å
   Na (0.727, 0.058, 0.741): 7 F at 2.25–2.72 Å
   Ti (0.000, 0.500, 0.000): 6 F at 1.93–2.00 Å
   F (0.763, 0.779, 0.926): 1 Ti at 1.93 Å, 3 Na at 2.31–2.58 Å
   F (0.892, 0.435, 0.768): 1 Ti at 2.00 Å, 3 Na at 2.25–2.29 Å
   F (0.647, 0.322, 0.943): 1 Ti at 1.98 Å, 4 Na at 2.19–2.72 Å

2) P-1, 130.8 Å³ per formula unit, relative energy 2.8 kcal/mol; a = 5.641 Å, b = 5.661 Å, c = 5.705 Å, α = 61.4 °, β = 60.4 °, γ = 60.1 °
   Na (0.222, 0.225, 0.342): 6 F at 2.22–2.57 Å
   Na (0.500, 0.500, 0.500): 6 F at 2.25–2.29 Å
   Ti (0.000, 0.000, 0.000): 6 F at 1.92–1.99 Å
   F (0.348, 0.118, 0.742): 1 Ti at 1.99 Å, 3 Na at 2.22–2.43 Å
   F (0.107, 0.790, 0.759): 1 Ti at 1.92 Å, 3 Na at 2.25–2.57 Å
   F (0.210, 0.657, 0.253): 1 Ti at 1.99 Å, 3 Na at 2.22–2.46 Å

## Polymorphs of Na3TiSi2GePO12 (±3 kcal/mol)

a) P1, 230.4 Å³ per formula unit, relative energy 1.5 kcal/mol
   Na: 6 to 8 O at 2.27–2.92 Å
   Ti: 6 O at 1.80–2.11 Å
   Si: 4 O at 1.59–1.66 Å
   Ge: 6 O at 1.78–2.07 Å
   P: 4 O at 1.52–1.55 Å
   O: 0 to 1 P at 1.52–1.55 Å, 0 to 1 Ti at 1.80–2.11 Å, 1 to 3 Na at 2.27–2.92 Å, 0 to 1 Si at 1.59–1.66 Å, 0 to 1 Ge at 1.78–2.07 Å
b) P1, 230.9 Å³ per formula unit, relative energy 0.0 kcal/mol
   Na: 6 to 8 O at 2.25–3.01 Å
   Ti: 6 O at 1.79–2.21 Å
   Si: 4 O at 1.60–1.65 Å
   Ge: 6 O at 1.78–2.10 Å
   P: 4 O at 1.52–1.55 Å
   O: 0 to 1 Si at 1.60–1.65 Å, 0 to 1 Ge at 1.78–2.10 Å, 0 to 3 Na at 2.25–3.01 Å, 0 to 1 Ti at 1.79–2.21 Å, 0 to 1 P at 1.52–1.55 Å

## Polymorphs of Na3Tl (±3 kJ/mol)

A) I4/mmm, 114.7 Å³ per formula unit, energy above the lowest 0.0 kJ/mol; a = 4.872 Å, c = 9.667 Å
   Na (0.000, 0.500, 0.250): 8 Na at 3.43 Å, 4 Tl at 3.43 Å
   Na (0.000, 0.000, 0.500): 8 Na at 3.43 Å, 4 Tl at 3.44 Å
   Tl (0.000, 0.000, 0.000): 12 Na at 3.43 Å
B) P6_3/mmc, 117.1 Å³ per formula unit, energy above the lowest 1.5 kJ/mol; a = 6.913 Å, c = 5.661 Å
   Na (0.350, 0.175, 0.750): 8 Na at 3.28–3.63 Å, 4 Tl at 3.41–3.46 Å
   Tl (0.667, 0.333, 0.250): 12 Na at 3.41–3.46 Å
C) Pm-3m, 117.1 Å³ per formula unit, energy above the lowest 3.8 kJ/mol; a = 4.892 Å
   Na (0.000, 0.500, 0.500): 8 Na at 3.46 Å, 4 Tl at 3.46 Å
   Tl (0.000, 0.000, 0.000): 12 Na at 3.46 Å
D) Fm-3m, 114.5 Å³ per formula unit, energy above the lowest 1.5 kJ/mol; a = 7.708 Å
   Na (0.250, 0.250, 0.750): 10 Na at 3.34–3.85 Å, 4 Tl at 3.34 Å
   Na (0.000, 0.000, 0.000): 8 Na at 3.34 Å, 6 Tl at 3.85 Å
   Tl (0.000, 0.000, 0.500): 14 Na at 3.34–3.85 Å

## Polymorphs of Na3TlCPO7 (±8 kJ/mol)

A) P2_1/m, 166.5 Å³ per formula unit, relative energy 3.0 kJ/mol; a = 5.174 Å, b = 6.918 Å, c = 9.305 Å, β = 91.3 °
   Na: 6 O at 2.34–2.71 Å
   Tl: 7 O at 2.36–2.86 Å
   P: 4 O at 1.54–1.55 Å
   C: 3 O at 1.29 Å
   O: 0 to 1 C at 1.29 Å, 2 to 4 Na at 2.34–2.71 Å, 0 to 2 Tl at 2.36–2.86 Å, 0 to 1 P at 1.54–1.55 Å
B) P2_1, 168.4 Å³ per formula unit, relative energy 0.0 kJ/mol; a = 5.247 Å, b = 6.877 Å, c = 9.337 Å, β = 91.8 °
   Na: 5 to 6 O at 2.31–2.79 Å
   Tl: 7 O at 2.34–2.88 Å
   P: 4 O at 1.52–1.55 Å
   C: 3 O at 1.28–1.30 Å
   O: 0 to 1 C at 1.28–1.30 Å, 2 to 3 Na at 2.31–2.79 Å, 0 to 2 Tl at 2.34–2.88 Å, 0 to 1 P at 1.52–1.55 Å

## Polymorphs of Na3TmCl6 (±6 kJ/mol)
~~~
The page goes on here.
Did you set MyHUD1 as your default HUD in your GameMode Blueprint?
Hi I checked it, and it is not set as hud, but I don’t understand why I can’t set it as hud, it does not appear in the drop down menu. btw it’s a widget blueprint, but in a video tutorial they showed it should work. I had done hud in an earlier project and I didn’t have any issues with it. Any Ideas?
Or wait, the Hud itself (my widget bp) appears, but the progressbar is empty all the time. Does not change. I added breakpoint and realised the blueprints cannot communicate. Any advices?
If your “hud1” is a widget then casting from the “get hud” node won’t get your widget. What you need to do is, where you create the hud/widget (I usually create all my widgets in the controller cause it’s easy to get) save its instance to a variable. If you do this in the player controller then Get Player Controller, cast it to your custom player controller then you can draw off its output pin to get your “hud1” or widget blueprint reference/variable. If you don’t have a custom HUD BP (not a widget, actual HUD) then just leave your game mode setting as “HUD”.
If your “light 1” object in your original picture is not an object in the widget, you need to cast it to you BP that is the “light 1” object BP or, what I’ll do occasionally is when the “light 1” BP is spawned, in event begin play of its Graph, if I need an instance of it set elsewhere, like you do in your widget, have it get your reference to the widget (as I said above) then have it set that variable in your widget to itself. That way there is no need to cast to the “light 1” BP inside your widget cause you just set it when the BP was created.
Thank you for your answer, I don’t understand it fully, maybe my bad english, but what do you mean with saving the instance to a variable? Do you mean should i create a reference for it in the Light1? Can you explain it or link a tutorial please?(I mean for the thing you said)
Yes it means to save a reference to a variable. Every time you spawn or create an object into the world that is called an instance of that object. Even if it’s the same BP spawned over and over, each one is its own “instance” of that BP. If you spawn the light 1 into the world from from your player controller then save the reference to a variable in the player controller because the player controller is easy to get from any other BP by calling “get player controller” and casting to your custom controller.